**Given**
## Electron affinities of radicals (computed, gas phase, 298.15 K, machine-learned potential, ±0.02 eV)

| radical | anion | electron affinity (eV) |
| --- | --- | --- |
| C=CCOC=CC([O])=O | C=CCOC=CC(=O)[O-] | 3.396 |


Distorted molecules: calculated positions (Å) and forces (eV/Å, ±0.009); atoms in the order of the SMILES, hydrogens last

# C=CC/C=C/CCO

Energy above the relaxed shape: 0.201 eV

| atom | x (Å) | y (Å) | z (Å) | Fx (eV/Å) | Fy (eV/Å) | Fz (eV/Å) |
| --- | --- | --- | --- | --- | --- | --- |
| C1 | 1.414 | -2.391 | 0.179 | -1.040 | 0.697 | -0.349 |
| C2 | 0.989 | -2.249 | -1.098 | 1.077 | -1.299 | 0.528 |
| C3 | -0.030 | -1.295 | -1.630 | -0.253 | 0.005 | -0.363 |
| C4 | -0.696 | -0.443 | -0.601 | -0.129 | -2.218 | 0.009 |
| C5 | -0.660 | 0.856 | -0.567 | -0.446 | 1.929 | 1.317 |
| C6 | -1.261 | 1.717 | 0.527 | -0.313 | -1.179 | 0.534 |
| C7 | -0.181 | 2.339 | 1.417 | -0.249 | -1.089 | 0.733 |
| O8 | 0.614 | 1.337 | 2.088 | -0.398 | 0.221 | -0.616 |
| H9 | 2.133 | -3.159 | 0.461 | -0.236 | 0.350 | -0.080 |
| H10 | 0.951 | -1.756 | 0.961 | 0.600 | -0.524 | -0.387 |
| H11 | 1.426 | -2.972 | -1.819 | -0.376 | 0.705 | 0.289 |
| H12 | 0.430 | -0.649 | -2.380 | 0.075 | -0.034 | -0.061 |
| H13 | -0.788 | -1.888 | -2.177 | 0.215 | 0.201 | 0.203 |
| H14 | -1.249 | -0.987 | 0.153 | -0.089 | 0.009 | 0.196 |
| H15 | -0.111 | 1.381 | -1.298 | 0.636 | 0.569 | -0.917 |
| H16 | -1.853 | 2.506 | 0.080 | -0.188 | 0.249 | -0.044 |
| H17 | -1.944 | 1.073 | 1.159 | 0.706 | 0.755 | -0.597 |
| H18 | 0.463 | 2.972 | 0.855 | 0.570 | 0.581 | -0.705 |
| H19 | -0.623 | 2.953 | 2.201 | -0.063 | -0.170 | 0.007 |
| H20 | 0.903 | 0.719 | 1.399 | -0.099 | 0.240 | 0.302 |

# CC#C[C@@H]1O[C@@H]1N(C)C

Energy above the relaxed shape: 1.239 eV

| atom | x (Å) | y (Å) | z (Å) | Fx (eV/Å) | Fy (eV/Å) | Fz (eV/Å) |
| --- | --- | --- | --- | --- | --- | --- |
| C1 | -0.837 | 1.681 | -3.124 | 1.376 | -1.695 | -4.015 |
| C2 | -1.055 | 0.625 | -2.185 | 0.957 | 4.626 | -4.016 |
| C3 | -1.117 | -0.125 | -1.320 | -0.741 | -4.519 | 5.818 |
| C4 | -1.280 | -1.072 | -0.236 | -2.308 | -0.318 | -3.667 |
| O5 | -1.840 | -0.653 | 1.048 | -1.654 | 1.349 | -0.545 |
| C6 | -0.557 | -1.032 | 0.924 | 4.930 | -2.113 | 4.556 |
| N7 | 0.505 | -0.049 | 1.138 | -2.811 | 0.094 | 1.814 |
| C8 | 1.733 | -0.465 | 0.632 | 2.436 | 0.015 | -0.018 |
| C9 | 0.585 | 0.228 | 2.597 | 0.747 | -0.538 | -1.145 |
| H10 | -1.631 | 2.393 | -3.133 | -0.410 | 0.493 | -0.122 |
| H11 | 0.166 | 2.168 | -3.129 | -0.841 | -0.343 | 0.647 |
| H12 | -0.796 | 1.093 | -4.200 | -0.429 | 1.735 | 2.206 |
| H13 | -1.713 | -1.998 | -0.591 | 0.112 | -0.191 | 0.248 |
| H14 | -0.383 | -2.024 | 1.518 | 0.153 | 1.370 | -1.113 |
| H15 | 1.646 | -0.694 | -0.406 | 0.000 | -0.018 | -0.879 |
| H16 | 2.540 | 0.327 | 0.760 | -1.111 | -0.852 | -0.133 |
| H17 | 2.100 | -1.375 | 1.121 | 0.219 | -0.175 | 0.149 |
| H18 | 1.292 | 1.017 | 2.649 | 0.450 | 0.966 | 0.452 |
| H19 | -0.368 | 0.537 | 2.949 | -0.735 | 0.280 | 0.325 |
| H20 | 0.996 | -0.577 | 3.242 | -0.339 | -0.165 | -0.565 |

# C/C(=C/CO)c1ccco1

Energy above the relaxed shape: 0.316 eV

| atom | x (Å) | y (Å) | z (Å) | Fx (eV/Å) | Fy (eV/Å) | Fz (eV/Å) |
| --- | --- | --- | --- | --- | --- | --- |
| C1 | -1.109 | 1.875 | 0.853 | -0.104 | 1.824 | -1.886 |
| C2 | -0.774 | 0.499 | 0.354 | -0.503 | 1.009 | 0.623 |
| C3 | -1.680 | -0.466 | 0.565 | 0.718 | 0.030 | -0.345 |
| C4 | -1.528 | -1.863 | 0.148 | 0.569 | -1.674 | -0.539 |

**Exercise**
Count the lines further up that hold "Electron".

**Solution**
1

;importcom.dn.UI.KeyWordsOfWeb;publicclassSampleOfCM {publicstaticvoidmain(String[] args) {//TODO Auto-generated method stubKeyWordsOfWeb cm =newKeyWordsOfWeb(); cm.openBrowser("chrome"); cm.halt(1000); cm.setWindow(); cm.halt(1000); cm.getUrl("
首先来看一下测试类的Samplepackagetemp; importorg.openqa.selenium.WebDriver;importorg.testng.ITestContext;importorg.testng.annotations.*;importwebui.xUtils.browserUtil;importwebui.xUtils.TestNGListener; @Listeners({TestNGListener.class})publicclasstestTemp{ WebDriver driver; @Test(dataProvider= "MTD"...
import io.appium.java_client.AppiumDriver; import org.junit.After; import org.junit.Before; import org.junit.Test; import org.openqa.selenium.By; import org.openqa.selenium.WebElement; import org.openqa.selenium.remote.CapabilityType; import org.openqa.selenium.remote.DesiredCapabilities; import java...
sample-code/examples java/junit/src/test/java/com/saucelabs/appium node helpers caps.js ios-actions.js ios-complex.js ios-selenium-webdriver-bridge.js ios-simple.js ios-webview.js ios-yiewd.js package.json temp-output.txt python .cache/v/cache...
Selenium Grid2 API details / sample code. Contribute to nicegraham/selenium-grid2-api development by creating an account on GitHub.
增加了注解方式支持,可以通过POJO+注解的方式编写一个爬虫,更符合Java开发习惯。以下是抓取一个博客的完整代码: @TargetUrl("\\d+") public class OschinaBlog { @ExtractBy("//title") private String title; @ExtractBy(value = "div.BlogContent",type = Extract...
Sample Code by Language LanguageFrameworksDescriptionLinks C#SeleniumExample scripts and dependencies for running automated Selenium tests on Sauce Labs using C#.GitHub JavaSelenium Appium JUnit4 JUnit5 TestNGEverything you need to get started with web, mobile, visual, functional, and all other typ...
Selenium Communication Teamwork Leadership Time management Programming Languages Java Python C# Certifications Certified SDET Professional, DevLabs Alliance, 2017 Test Automation Engineer, ISTQB, 2016 Language Skills Dutch – Native German – Upper-intermediate ...
Writing down your own code to test the sample REST API Rest API test cases can be tested with tools like: Advanced Rest Client Postman-Rest Client Curl in Linux Here we will be using Advanced Rest Client, below are the steps to get Advance Rest Client, ...
Ans.Give a name in name field -> select target API from the list -> enter the size -> select the required skin section -> click on create AVD -> select the required AVD -> click on start button -> launch it Q #26)Does Selenium support mobile internet testing?